Corn-tar ointment

=====
# Polymorphs of Os2C3 (calculated, ±0.8 kcal/mol)

a) P-4c2, 48.9 Å³ per formula unit, relative energy 21.2 kcal/mol; a = 4.973 Å, c = 7.908 Å
   Os (0.000, 0.500, 0.395): 6 C at 2.03–2.17 Å, 4 Os at 2.62–2.74 Å
   Os (0.500, 0.500, 0.500): 8 C at 2.14–2.31 Å, 4 Os at 2.62 Å
   Os (0.000, 0.000, 0.250): 6 C at 2.06–2.32 Å, 4 Os at 2.74 Å
   C (0.731, 0.161, 0.420): 4 Os at 2.03–2.16 Å
   C (0.671, 0.671, 0.250): 5 Os at 2.17–2.32 Å

b) Pbcn, 49.5 Å³ per formula unit, relative energy 0.0 kcal/mol; a = 10.701 Å, b = 7.241 Å, c = 5.112 Å
   Os (0.234, 0.313, 0.117): 5 C at 1.93–2.13 Å, 5 Os at 2.73–3.59 Å
   Os (0.500, 0.429, 0.250): 6 C at 2.05–2.20 Å, 6 Os at 2.75–3.59 Å
   Os (0.500, 0.069, 0.750): 8 C at 2.13–2.38 Å, 4 Os at 2.73 Å
   C (0.411, 0.180, 0.087): 1 C at 1.53 Å, 4 Os at 2.13–2.21 Å
   C (0.910, 0.154, 0.416): 4 Os at 1.93–2.38 Å
   C (0.821, 0.568, 0.241): 1 C at 1.53 Å, 4 Os at 2.07–2.16 Å

---

# Polymorphs of OsC4O4 (±6 kJ/mol)

A) P2_1/c, 155.0 Å³ per formula unit, energy above the lowest 118.5 kJ/mol; a = 11.367 Å, b = 9.017 Å, c = 18.273 Å, β = 96.8 °
   Os: 3 to 4 C at 1.83–1.95 Å, 0 to 1 O at 2.32–2.34 Å
   C: 1 O at 1.13–1.15 Å, 0 to 1 Os at 1.83–1.95 Å
   O: 1 C at 1.13–1.15 Å, 0 to 1 Os at 2.32–2.34 Å

B) P-1, 138.7 Å³ per formula unit, energy above the lowest 13.5 kJ/mol; a = 9.315 Å, b = 9.340 Å, c = 13.857 Å, α = 78.9 °, β = 87.2 °, γ = 69.8 °
   Os: 4 C at 1.91–1.96 Å, 2 Os at 2.99 Å
   C: 1 O at 1.14 Å, 1 Os at 1.91–1.96 Å
   O: 1 C at 1.14 Å

C) P2_1/c, 135.5 Å³ per formula unit, energy above the lowest 0.0 kJ/mol; a = 7.927 Å, b = 14.555 Å, c = 15.073 Å, β = 110.8 °
   Os: 4 C at 1.91–1.96 Å, 2 Os at 2.88 Å
   C: 1 O at 1.14 Å, 1 Os at 1.91–1.96 Å
   O: 1 C at 1.14 Å

---

# Polymorphs of CaOsO3 (±3 kJ/mol)

A) Pnma, 57.0 Å³ per formula unit, relative energy 0.0 kJ/mol; a = 5.572 Å, b = 7.667 Å, c = 5.340 Å
   Ca (0.941, 0.250, 0.516): 8 O at 2.28–2.68 Å
   Os (0.500, 0.000, 0.500): 6 O at 2.00 Å
   O (0.701, 0.050, 0.804): 2 Os at 2.01 Å, 3 Ca at 2.32–2.68 Å
   O (0.031, 0.250, 0.099): 2 Os at 2.00 Å, 2 Ca at 2.28–2.37 Å
B) Pm-3m, 59.5 Å³ per formula unit, relative energy 82.4 kJ/mol; a = 3.904 Å
   Ca (0.500, 0.500, 0.500): 12 O at 2.76 Å
   Os (0.000, 0.000, 0.000): 6 O at 1.95 Å
   O (0.000, 0.000, 0.500): 2 Os at 1.95 Å, 4 Ca at 2.76 Å

---

# Polymorphs of CaOsN2 (±7 meV/atom)

a) R-3m, 45.8 Å³ per formula unit, relative energy 0 meV/atom
   Ca: 6 N at 2.40 Å
   Os: 6 N at 2.12 Å
   N: 3 Os at 2.12 Å, 3 Ca at 2.40 Å

b) P2_1/c, 53.6 Å³ per formula unit, relative energy 125 meV/atom
   Ca: 6 to 7 N at 2.32–3.16 Å
   Os: 4 N at 1.87–2.09 Å, 0 to 1 Os at 2.70 Å
   N: 2 Os at 1.87–2.09 Å, 3 to 4 Ca at 2.32–3.16 Å

---

# Polymorphs of CeOs2 (±0.5 kcal/mol)

1) Fd-3m, 54.4 Å³ per formula unit, energy above the lowest 0.8 kcal/mol; a = 7.579 Å; origin choice 2
   Ce (0.625, 0.625, 0.625): 12 Os at 3.14 Å, 4 Ce at 3.28 Å
   Os (0.750, 0.000, 0.750): 6 Os at 2.68 Å, 6 Ce at 3.14 Å
2) P6_3/mmc, 54.3 Å³ per formula unit, energy above the lowest 0.0 kcal/mol; a = 5.306 Å, c = 8.913 Å
   Ce (0.333, 0.667, 0.432): 12 Os at 3.11–3.21 Å, 4 Ce at 3.24–3.30 Å
   Os (0.000, 0.000, 0.500): 6 Os at 2.72 Å, 6 Ce at 3.12 Å
   Os (0.830, 0.170, 0.250): 6 Os at 2.60–2.72 Å, 6 Ce at 3.11–3.21 Å

---

# CeOs4M12 (Im-3), M = P, As and Sb (±1.2 kcal/mol per atom)

compound   a (Å)  shortest distance from M (Å)  energy of formation (kcal/mol)
CeOs4P12   8.059  2.30                          -265
=====
The text goes on here.

It is difficult to find a safer and natural remedy for scabies and depriving than sulfur-tar ointment. But its speed is not inferior to modern medical developments, be it ointments, solutions, tablets or other medications. Ointment equally well helps both adults and children, not posing a danger even for the youngest.

Composition and description of sulfur-tar ointment

Serno-tar ointment has antifungal, acaricidal and antimicrobial properties. It belongs to low-hazard substances and, with proper application, has no side effects.

Serno-tar ointment has a simple composition:

The active substances in the ointment are sulfur and tar. Vaseline acts as an auxiliary astringent.

The ointment is a thick, homogeneous gray-brown mass, has a smell of tar. Most often against scabies, depriving and other ailments apply 5-10% sulfur-tar ointments.

=====
# LaLGe3, L = Co, Rh and Ir, space group I4mm (No. 107) (computed, from a machine-learned potential, ±5 kJ/mol per atom)

compound	a (Å)	c (Å)	volume per formula unit (Å³)	L–Ge distance (Å)	formation energy (kJ/mol)
LaCoGe3	4.321	9.849	91.9	2.30	-315
LaRhGe3	4.401	10.009	96.9	2.39	-388
LaIrGe3	4.414	10.025	97.6	2.39	-368

* * *

# LaT2Ge2, T = Ni, Pd and Pt, space group I4/mmm (No. 139) (±0.05 eV/atom)

- LaNi2Ge2: a 4.160 Å, c 9.926 Å, volume per formula unit 85.9 Å³, energy of formation -0.764 eV/atom
- LaPd2Ge2: a 4.320 Å, c 10.129 Å, volume per formula unit 94.5 Å³, energy of formation -0.924 eV/atom
- LaPt2Ge2: a 4.338 Å, c 10.123 Å, volume per formula unit 95.3 Å³, energy of formation -0.896 eV/atom

* * *

# Crystal structure (±1.2 kcal/mol per atom)

LaCu2Ge2
Space group I4/mmm (No. 139), 10 atoms in the conventional cell
Cell: a = 4.191 Å, c = 10.152 Å
La ×2 at 0.0000 0.0000 0.0000
Cu ×4 at 0.0000 0.5000 0.7500
Ge ×4 at 0.0000 0.0000 0.6243
Volume 89.2 Å³ per formula unit, formation energy −73 kcal/mol


Crystal structures (calculated, from a machine-learned potential, ±0.05 eV per atom)

Ba4La6Mn5In5O30
Space group P1 (No. 1), 50 atoms in the conventional cell
Cell: a = 5.601 Å, b = 5.659 Å, c = 23.465 Å, α = 89.92 °, β = 83.52 °, γ = 60.61 °
Ba ×1 at 0.6005 0.9489 0.8477; neighbours 12 O at 2.75–3.00 Å
Ba ×1 at 0.2012 0.6608 0.9448; neighbours 12 O at 2.68–3.01 Å
Ba ×1 at 0.0021 0.2324 0.7525; neighbours 12 O at 2.69–2.98 Å
Ba ×1 at 0.7864 0.8351 0.5551; neighbours 12 O at 2.62–3.32 Å
La ×1 at 0.3818 0.5465 0.6614; neighbours 12 O at 2.52–3.34 Å
La ×1 at 0.1824 0.1474 0.4562; neighbours 11 O at 2.34–3.28 Å
La ×1 at 0.0290 0.7305 0.2485; neighbours 10 O at 2.32–3.39 Å
La ×1 at 0.6025 0.4317 0.3555; neighbours 11 O at 2.33–3.35 Å
La ×1 at 0.8087 0.3603 0.0343; neighbours 10 O at 2.46–3.21 Å
La ×1 at 0.3960 0.0854 0.1361; neighbours 10 O at 2.34–3.39 Å
Mn ×1 at 0.9014 0.3008 0.8948; neighbours 6 O at 1.80–2.20 Å
Mn ×1 at 0.5063 0.0078 0.9935; neighbours 6 O at 1.86–2.03 Å
Mn ×1 at 0.7071 0.8747 0.7016; neighbours 6 O at 1.87–2.02 Å
Mn ×1 at 0.3016 0.5871 0.8002; neighbours 6 O at 1.92–2.23 Å
Mn ×1 at 0.4962 0.4827 0.5038; neighbours 6 O at 1.88–1.95 Å
In ×1 at 0.0900 0.1851 0.6016; neighbours 6 O at 2.10–2.18 Å
In ×1 at 0.3119 0.0954 0.2997; neighbours 6 O at 2.09–2.15 Å
In ×1 at 0.8917 0.7985 0.4045; neighbours 6 O at 2.09–2.15 Å
In ×1 at 0.0913 0.7294 0.0958; neighbours 6 O at 2.10–2.17 Å
In ×1 at 0.7167 0.4057 0.1986; neighbours 6 O at 2.11–2.15 Å
O ×1 at 0.7029 0.6835 0.9481; neighbours 2 Mn at 1.86–2.20 Å, 1 La at 2.64 Å, 3 Ba at 2.72–2.88 Å
O ×1 at 0.6035 0.4560 0.8493; neighbours 2 Mn at 1.91–1.98 Å, 4 Ba at 2.78–2.88 Å
O ×1 at 0.6774 0.1980 0.9496; neighbours 2 Mn at 1.98 Å, 1 La at 2.52 Å, 3 Ba at 2.68–3.01 Å
O ×1 at 0.5101 0.2169 0.7421; neighbours 2 Mn at 1.88–2.21 Å, 1 La at 2.56 Å, 3 Ba at 2.79–2.87 Å
O ×1 at 0.4358 0.9825 0.6514; neighbours 1 Mn at 1.89 Å, 1 In at 2.18 Å, 2 La at 2.64–3.06 Å, 2 Ba at 2.66–2.98 Å
O ×1 at 0.4969 0.7200 0.7474; neighbours 2 Mn at 1.95–2.01 Å, 1 La at 2.52 Å, 3 Ba at 2.84–2.94 Å
O ×1 at 0.1065 0.4430 0.8512; neighbours 2 Mn at 1.91–1.97 Å, 4 Ba at 2.74–2.89 Å
O ×1 at 0.1743 0.1653 0.9521; neighbours 2 Mn at 1.99–2.01 Å, 1 La at 2.46 Å, 3 Ba at 2.79–3.00 Å
O ×1 at 0.2738 0.8525 0.5377; neighbours 1 Mn at 1.95 Å, 1 In at 2.15 Å, 2 La at 2.47–3.34 Å, 2 Ba at 2.76–2.90 Å
O ×1 at 0.0800 0.9779 0.8540; neighbours 2 Mn at 1.80–2.23 Å, 4 Ba at 2.71–2.83 Å
=====
The piece goes on here.

Indications for the use of sulfur-tar ointment

The ointment is indicated for external use in any skin diseases in animals. A person can use an ointment to treat scabies and hair loss. The degree of neglect of the disease does not matter, since the ointment is equally good, both at the initial stages of the disease, and with its strong progress.

Instructions for the use of sulfur-tar ointment

Serno-tar ointment for lichen and scabies is applied equally. It must be applied evenly to the damaged areas of the skin (with scabies all over the body, except the head) up to 2 times a day. The course of treatment is not limited, but usually it lasts up to 5-7 days. You can apply the ointment until you get better. The method of application of sulfur-tar paste can be changed according to the advice of the attending physician. After the termination of treatment it is necessary to change bed and underwear.

Sulfur-tar can be used from depriving any variety. It is harmless for adults and children at any age. However, before use, it does not hurt to check the reaction on the skin. To do this, it is necessary to apply the ointment on a small area of ​​the skin for several hours and track the change in its condition. If there is no allergic reaction, then we can start the treatment course safely.

Contraindications to the use of sulfur-tar ointment

Contraindications to the use of ointment is not established. It is safe for both animals and humans. During the treatment of ointment, you can use any other medications without exception.

Packing and storage conditions of sulfur-tar ointment

A sulfur-tar ointment is produced in plastic jars in quantities of 10, 40, 70, 100, 200 and 450 g. Each package must have:

In addition, the package contains instructions for use.

Serno-tar cream should be stored in a cool dry place. It is necessary to limit children's access to ointments and not to allow the penetration of light. After the expiration date, which is two years, ointment can not be applied.

-- simulation data --
=====
# Crystal structures (calculated, from a machine-learned potential, ±1.5 kcal/mol per atom)

### UN
Space group Fm-3m (No. 225), 8 atoms in the conventional cell
Cell: a = 4.870 Å
U ×4 at 0.0000 0.0000 0.0000
N ×4 at 0.0000 0.5000 0.0000
Volume 28.9 Å³ per formula unit, formation energy -71 kcal/mol
Same arrangement of atoms: EuO, PdH, PbS, SiC

### MgZn2Mn4O8
Space group P-1 (No. 2), 15 atoms in the conventional cell
Cell: a = 5.755 Å, b = 5.846 Å, c = 5.970 Å, α = 109.91 °, β = 117.66 °, γ = 92.91 °
Mg ×1 at 0.0000 0.0000 0.0000
Mn ×2 at 0.8562 0.5147 0.7239
Mn ×1 at 0.5000 0.5000 0.0000
Mn ×1 at 0.0000 0.0000 0.5000
Zn ×1 at 0.5000 0.0000 0.5000
Zn ×1 at 0.5000 0.0000 0.0000
O ×2 at 0.7327 0.2753 0.9620
O ×2 at 0.2023 0.2002 0.4183
O ×2 at 0.2705 0.8196 0.5802
O ×2 at 0.2493 0.2518 0.9770
Volume 162.0 Å³ per formula unit, formation energy -686 kcal/mol

### Na4CaZr3P6O24
Space group P1 (No. 1), 114 atoms in the conventional cell
Cell: a = 8.953 Å, b = 8.964 Å, c = 22.341 Å, α = 89.99 °, β = 89.96 °, γ = 60.14 °
Na: neighbours 5 to 9 O at 2.25–3.02 Å
Ca: neighbours 6 O at 2.18–2.43 Å
Zr: neighbours 6 O at 2.02–2.17 Å
P: neighbours 4 O at 1.49–1.58 Å
O: neighbours 1 P at 1.49–1.58 Å, 0 to 1 Ca at 2.18–2.43 Å, 0 to 3 Na at 2.25–3.02 Å, 0 to 1 Zr at 2.02–2.17 Å
Volume 518.4 Å³ per formula unit, formation energy -2596 kcal/mol

### Al2Zr2SiS5O24
Space group P1 (No. 1), 102 atoms in the conventional cell
Cell: a = 8.400 Å, b = 8.418 Å, c = 22.137 Å, α = 89.96 °, β = 89.84 °, γ = 60.16 °
Zr: neighbours 6 O at 1.87–2.23 Å
Al: neighbours 6 O at 1.72–1.97 Å
Si: neighbours 4 O at 1.57–1.65 Å
S: neighbours 4 O at 1.45–1.48 Å
O: neighbours 0 to 1 S at 1.45–1.48 Å, 0 to 1 Al at 1.72–1.97 Å, 0 to 1 Zr at 1.87–2.23 Å, 0 to 1 Si at 1.57–1.65 Å
Volume 452.6 Å³ per formula unit, formation energy -1836 kcal/mol
=====

Serno-tar ointment is an excellent tool for the destruction of ectoparasites such as scabies mite. This is a natural product that does not contain artificial additives and other elements that can cause allergies and other side effects. The application of the ointment guarantees a speedy recovery, and therefore it is an excellent anti-diarrhea and treatment for scabies in the home .